Give each line below that contains "Cell".

/*
## Crystal structures (computed, from a machine-learned potential, ±1.2 kcal/mol per atom)

RhPtZn2
Space group Fm-3m (No. 225), 16 atoms in the conventional cell
Cell: a = 6.007 Å
Zn ×8 at 0.7500 0.2500 0.2500; neighbours 4 Pt at 2.60 Å, 4 Rh at 2.60 Å, 6 Zn at 3.00 Å
Pt ×4 at 0.0000 0.0000 0.0000; neighbours 8 Zn at 2.60 Å, 6 Rh at 3.00 Å
Rh ×4 at 0.5000 0.5000 0.5000; neighbours 8 Zn at 2.60 Å, 6 Pt at 3.00 Å
Volume 54.2 Å³ per formula unit, formation energy -53 kcal/mol

---

ThCl4
Space group I4_1/a (No. 88), 20 atoms in the conventional cell, origin choice 2
Cell: a = 6.375 Å, c = 12.879 Å
Th ×4 at 0.0000 0.2500 0.1250; neighbours 8 Cl at 2.76–2.84 Å
Cl ×16 at 0.1619 0.0291 0.2988; neighbours 2 Th at 2.76–2.84 Å
Volume 130.8 Å³ per formula unit, formation energy -287 kcal/mol

---

Sr2Cu2NdGaO7
Space group Ima2 (No. 46), 52 atoms in the conventional cell
Cell: a = 22.794 Å, b = 5.520 Å, c = 5.411 Å
Sr ×8 at 0.1518 0.5173 0.5002; neighbours 9 O at 2.45–3.17 Å
Nd ×4 at 0.0000 0.5000 0.4964; neighbours 8 O at 2.42–2.48 Å
Ga ×4 at 0.2500 0.4289 0.0372; neighbours 4 O at 1.83–1.89 Å
Cu ×8 at 0.0758 0.4990 0.9963; neighbours 5 O at 1.94–2.32 Å
O ×4 at 0.2500 0.1230 0.8829; neighbours 2 Ga at 1.88 Å, 2 Sr at 2.45 Å
O ×8 at 0.0678 0.2504 0.7456; neighbours 2 Cu at 1.94 Å, 2 Nd at 2.47 Å, 2 Sr at 2.76–2.78 Å
O ×8 at 0.0648 0.7484 0.2475; neighbours 2 Cu at 1.95 Å, 2 Nd at 2.42–2.44 Å, 2 Sr at 2.72 Å
O ×8 at 0.1768 0.9531 0.4718; neighbours 1 Ga at 1.83 Å, 1 Cu at 2.32 Å, 4 Sr at 2.48–3.17 Å
Volume 170.2 Å³ per formula unit, formation energy -730 kcal/mol
*/

Cell: a = 6.007 Å
Cell: a = 6.375 Å, c = 12.879 Å
Cell: a = 22.794 Å, b = 5.520 Å, c = 5.411 Å